Improve the health of pregnant women, young mothers and underprivileged newborns from slums
Landlocked between Tibet and India and with an estimated population of 30 million, Nepal is ranked 143 out of 191 countries in terms of quality of life*. The country is currently experiencing a historic transition from a centralized state to a federal and secular republic and has to deal with important challenges.
The last decade has had a strong internal migration, forcing the population to seek employment to leave the countryside to reach the cities. Industrial zones and slums have, thus, set up on the urban periphery, with major difficult living conditions.
This is compounded by a health care system with a lack of interpersonal communication skills, widespread abuse during care, disrespect for confidentiality and privacy, and the practice of medical procedures without patient consent.
Enfants du Monde and its local partner, the NGO Green Tara Nepal, work together in the province of Lumbini, in the south of the country, in order to improve the health of pregnant women, young mothers and their newborns living in these slums in peri-urban areas.
Postnatal home visit
Very high neonatal and infant mortality
In the province of Lumbini, neonatal and infant mortality is higher than the national average.
The piece is interrupted here by simulation data:
<<<
# ECoP, E = V, Nb and Ta, space group Pnma (No. 62) (calculated, machine-learned potential, ±5 kJ/mol per atom)

compound: VCoP, NbCoP, TaCoP
a (Å): 5.858, 6.092, 6.069
b (Å): 3.500, 3.582, 3.569
c (Å): 6.691, 6.968, 6.959
volume per formula unit (Å³): 34.3, 38.0, 37.7
E–P distance (Å): 2.41, 2.55, 2.55
energy of formation (kJ/mol): -244, -275, -255
>>>
According to national indicators, pregnancy and childbirth remain a major cause of death, disease and disability among women of reproductive age in Nepal. In 2016, the maternal mortality rate was 239 per 100,000 live births against 5/100 000 in Switzerland**.
At the present time, 1 in 2 women do not carry out the 4 recommended prenatal check-ups during pregnancy, and in Lumbini district, less than 2 in 10 carry out postnatal health care check-ups. 7 in 10 women give birth at home. The infant mortality rate is 42 in 1,000 live births: well above the national average of 32 in 1,000.
Improve the quality of care and encourage women to consult for neonatal care and against COVID-19
Currently, women remain reluctant to seek maternal and child health services and they rarely know how to protect themselves and their babies from COVID-19.
Enfants du Monde and Green Tara Nepal have developed a training kit on the respect of the mother and the newborn to bring the health personnel to consider the rights, the dignity, the private life of the women and their babies and to communicate with respect and in all confidentiality with the patients, their partners and their families.
The kit also increases the teams’ knowledge of quality preventive and medical care and appropriate to the culture and the women’s needs.
The objective of this approach is to improve the care level and thus increase the women’s satisfaction and their consultations in health care centres.
The project’s impact (2022-2023)
- 1 team of 15 trainers trained
- 80 nurses, 40 paramedics, 40 administrative employees trained in maternal and newborn health care birth and protection against COVID-19
- 180 volunteer health workers trained to raise awareness in communities
- 20 antenatal care health facilities equipped with necessary maternal and neonatal health care materials as well as individual protection equipment against COVID-19
What follows is numbers from a calculation that someone left in the piece.
'''
Relaxed crystal structures (calculated, from a machine-learned potential, ±1.2 kcal/mol per atom)

NiH4SeO5
Space group P2_1/c (No. 14), 44 atoms in the conventional cell
Cell: a = 6.417 Å, b = 8.671 Å, c = 9.039 Å, β = 125.39 °
Ni ×4 at 0.1683 0.6380 0.5191; neighbours 6 O at 2.00–2.12 Å
H ×4 at 0.0794 0.6303 0.1405; neighbours 1 O at 0.98 Å
H ×4 at 0.3086 0.5743 0.1327; neighbours 1 O at 0.97 Å
H ×4 at 0.5685 0.1476 0.6257; neighbours 1 O at 0.99 Å
H ×4 at 0.3063 0.0170 0.2965; neighbours 1 O at 0.98 Å
Se ×4 at 0.2346 0.1522 0.8363; neighbours 3 O at 1.69–1.71 Å
O ×4 at 0.5408 0.1992 0.0000; neighbours 1 Se at 1.69 Å, 1 Ni at 2.04 Å
O ×4 at 0.8615 0.9071 0.0321; neighbours 1 Se at 1.71 Å, 2 Ni at 2.04–2.08 Å
O ×4 at 0.4092 0.5640 0.7917; neighbours 2 H at 0.98 Å, 1 Ni at 2.11 Å
O ×4 at 0.1583 0.8601 0.5752; neighbours 2 H at 0.97 Å, 1 Ni at 2.00 Å
O ×4 at 0.0915 0.1721 0.2643; neighbours 1 Se at 1.70 Å, 1 Ni at 2.12 Å
Volume 102.5 Å³ per formula unit, formation energy -287 kcal/mol

CdTl2In
Space group Cm (No. 8), 8 atoms in the conventional cell
Cell: a = 11.227 Å, b = 3.334 Å, c = 5.631 Å, β = 104.41 °
Tl ×2 at 0.5051 0.0000 0.6473; neighbours 3 In at 3.25–3.29 Å, 4 Cd at 3.26–3.29 Å, 5 Tl at 3.33–3.47 Å
Tl ×2 at 0.7398 0.0000 0.3465; neighbours 3 Cd at 3.19–3.32 Å, 4 In at 3.26–3.30 Å, 5 Tl at 3.33–3.47 Å
Cd ×2 at 0.4934 0.5000 0.1449; neighbours 2 In at 3.16 Å, 7 Tl at 3.19–3.32 Å, 2 Cd at 3.33 Å
In ×2 at 0.7620 0.5000 0.8613; neighbours 2 Cd at 3.16 Å, 7 Tl at 3.25–3.30 Å, 2 In at 3.33 Å
Volume 102.1 Å³ per formula unit, formation energy 3 kcal/mol

Li2CoMnO4
Space group C2/m (No. 12), 32 atoms in the conventional cell
Cell: a = 18.989 Å, b = 2.857 Å, c = 5.116 Å, β = 95.53 °
Li ×2 at 0.0000 0.0000 0.0000; neighbours 6 O at 2.06 Å
Li ×2 at 0.0000 0.5000 0.5000; neighbours 6 O at 2.13–2.27 Å
Li ×4 at 0.2523 0.5000 0.2567; neighbours 6 O at 2.01–2.24 Å
Mn ×4 at 0.8753 0.5000 0.1276; neighbours 6 O at 1.90–1.94 Å
Co ×4 at 0.3744 0.5000 0.6277; neighbours 6 O at 2.03–2.13 Å
O ×4 at 0.3174 0.0000 0.4150; neighbours 1 Mn at 1.92 Å, 3 Li at 2.01–2.24 Å, 2 Co at 2.04 Å
O ×4 at 0.0690 0.5000 0.1621; neighbours 1 Mn at 1.90 Å, 2 Co at 2.03 Å, 3 Li at 2.06–2.27 Å
O ×4 at 0.3188 0.5000 0.9680; neighbours 2 Mn at 1.92 Å, 3 Li at 2.03–2.21 Å, 1 Co at 2.12 Å
O ×4 at 0.0674 0.0000 0.7077; neighbours 2 Mn at 1.94 Å, 3 Li at 2.06–2.13 Å, 1 Co at 2.13 Å
Volume 69.1 Å³ per formula unit, formation energy -357 kcal/mol

* * *

## Crystal structures (calculated, ±3 kJ/mol per atom)

Ga2S3
Space group P1 (No. 1), 10 atoms in the conventional cell
Cell: a = 3.590 Å, b = 3.591 Å, c = 17.885 Å, α = 84.32 °, β = 84.28 °, γ = 60.03 °
Ga ×1 at 0.7443 0.8307 0.7246; neighbours 6 S at 2.37–2.56 Å
Ga ×1 at 0.1492 0.2285 0.5158; neighbours 4 S at 2.21–2.31 Å
Ga ×1 at 0.9232 0.9877 0.2232; neighbours 6 S at 2.37–2.56 Å
Ga ×1 at 0.6570 0.7272 0.0144; neighbours 4 S at 2.21–2.31 Å
S ×1 at 0.0092 0.0792 0.9574; neighbours 3 Ga at 2.31 Å
S ×1 at 0.1065 0.1906 0.6402; neighbours 4 Ga at 2.21–2.56 Å
S ×1 at 0.2347 0.3004 0.2876; neighbours 3 Ga at 2.37 Å
S ×1 at 0.3897 0.4759 0.7891; neighbours 3 Ga at 2.37 Å
S ×1 at 0.8349 0.9137 0.4589; neighbours 3 Ga at 2.31 Å
S ×1 at 0.6178 0.6828 0.1388; neighbours 4 Ga at 2.21–2.56 Å
Volume 99.2 Å³ per formula unit, formation energy −387 kJ/mol

C
Space group P1 (No. 1), 100 atoms in the conventional cell
Cell: a = 9.857 Å, b = 9.913 Å, c = 10.955 Å, α = 85.66 °, β = 88.29 °, γ = 88.42 °
C: neighbours 2 to 4 C at 1.21–1.64 Å
'''
- 10,000 wives and 7,000 husbands benefit from health education sessions
- 65% of pregnant women and young mothers resort to 4 prenatal examinations
The project is carried out in close collaboration with the local and national authorities as well as the Government services of Nepal; in conjunction with the department of maternal, neonatal and child health and teenagers from the World Health Organization in Geneva for some input regarding the training of health personnel.
What follows is simulation data that someone left in the piece.
## Relaxed crystal structure (calculated, ±3 kJ/mol per atom)

Li9Mg3P4O16F3
Space group P6_3 (No. 173), 70 atoms in the conventional cell
Cell: a = 12.547 Å, c = 4.980 Å
Li ×6 at 0.0821 0.9146 0.3517; neighbours 4 O at 1.92–2.16 Å
Li ×6 at 0.5647 0.1755 0.3003; neighbours 1 F at 1.86 Å, 3 O at 1.96–2.05 Å
Li ×6 at 0.4188 0.0881 0.7662; neighbours 4 O at 1.99–2.07 Å, 2 F at 2.28–2.30 Å
Mg ×6 at 0.3601 0.9339 0.2684; neighbours 4 O at 2.02–2.04 Å, 2 F at 2.03–2.05 Å
P ×6 at 0.3188 0.1667 0.2540; neighbours 4 O at 1.52–1.55 Å
P ×2 at 0.6667 0.3333 0.7930; neighbours 4 O at 1.53 Å
O ×6 at 0.5982 0.3964 0.6832; neighbours 1 P at 1.53 Å, 2 Li at 1.96–2.07 Å, 1 Mg at 2.02 Å
O ×6 at 0.1773 0.0850 0.2531; neighbours 1 P at 1.54 Å, 3 Li at 1.92–2.00 Å
O ×6 at 0.3802 0.0994 0.3812; neighbours 1 P at 1.54 Å, 2 Li at 2.00–2.05 Å, 1 Mg at 2.04 Å
O ×6 at 0.3559 0.2850 0.4074; neighbours 1 P at 1.52 Å, 1 Li at 1.99 Å, 1 Mg at 2.02 Å
O ×6 at 0.3594 0.1946 0.9566; neighbours 1 P at 1.55 Å, 1 Mg at 2.04 Å, 2 Li at 2.06–2.16 Å
O ×2 at 0.6667 0.3333 0.1032; neighbours 1 P at 1.54 Å, 3 Li at 2.00 Å
F ×6 at 0.5242 0.0412 0.0775; neighbours 3 Li at 1.86–2.30 Å, 2 Mg at 2.03–2.05 Å
Volume 339.5 Å³ per formula unit, formation energy -9841 kJ/mol

-----

Crystal structure (computed, ±0.7 kcal/mol per atom)

### BaAl2Se4
Space group Cccm (No. 66), 28 atoms in the conventional cell
Cell: a = 6.175 Å, b = 11.268 Å, c = 11.314 Å
Ba ×4 at 0.5000 0.0000 0.2500; neighbours 8 Se at 3.34–3.36 Å
Al ×8 at 0.5008 0.2575 0.0000; neighbours 4 Se at 2.37–2.41 Å
Se ×8 at 0.7500 0.2500 0.1615; neighbours 2 Al at 2.39 Å, 2 Ba at 3.36 Å
Se ×8 at 0.7608 0.4115 0.5000; neighbours 2 Al at 2.37–2.41 Å, 2 Ba at 3.34 Å
Volume 196.8 Å³ per formula unit, formation energy -252 kcal/mol
Back to the piece.
*Human Development Index established by the United Nations in 2021-2022 which measures, among other things, access to education, health services, health, and a decent standard of living.
**Federal Statistical Office – Hospital medical statistics- Births and maternal health in 2017.
Group of mothers receiving health education sessions in Pratapur.